I should have stayed away from the forest.

Chapter 9

I open my mouth to scream, but the creature covers my mouth with a furry paw. It’s big, and standing on his hinders like a bear or a human, but it doesn’t look like anything I’v

e ever seen before. I try to bite it with my teeth, but it’s holding onto me way too tightly. My back is to its front, so I can’t get a clear view of what it is, exactly, but I realize suddenly that this is it.

This is the end.

This is how I die.

It’s a funny thing, really. This realization that the end has come isn’t what I thought it would be. I thought that memories of my father would flash through my head, that visions of what life could have been like would flame through my heart, but that’s not what happens.

That’s not what happens at all.

Instead, I think of Forwal.

I think of his face, and the way he smiles when he thinks no one is looking.

I think of how fierce he is with me.

I think of how tender he is.

And I think of how no matter what happens, I will never regret being his.

There is no doubt in my heart that I am totally, completely his. I shouldn’t be. I know that just as well, just as much, but I didn’t have a choice in this. I didn’t have a choice about falling in love with the monster, yet I have.

And now that I’m about to perish in the forest, just yards away from the house where we live together, I can’t help but wish for just a little more time with him.

The text is interrupted here by simulation data:
~~~
Relaxed crystal structures (computed, machine-learned potential, ±0.7 kcal/mol per atom)

KGe2P3O12
Space group R-3 (No. 148), 108 atoms in the conventional cell
Cell: a = 7.962 Å, c = 22.457 Å
K ×3 at 0.6667 0.3333 0.3333; neighbours 12 O at 2.57–3.16 Å
K ×3 at 0.3333 0.6667 0.1667; neighbours 12 O at 2.73–3.27 Å
Ge ×6 at 0.6667 0.3333 0.1862; neighbours 6 O at 1.84–1.87 Å
Ge ×6 at 0.3333 0.6667 0.3191; neighbours 6 O at 1.86 Å
P ×18 at 0.6656 0.6167 0.0826; neighbours 4 O at 1.52 Å
O ×18 at 0.1204 0.5320 0.0646; neighbours 1 P at 1.53 Å, 1 Ge at 1.87 Å, 1 K at 2.73 Å
O ×18 at 0.8593 0.5035 0.2387; neighbours 1 P at 1.52 Å, 1 Ge at 1.87 Å, 1 K at 2.57 Å
O ×18 at 0.7930 0.9658 0.1926; neighbours 1 P at 1.52 Å, 1 Ge at 1.84 Å, 1 K at 3.27 Å
O ×18 at 0.4457 0.1998 0.0327; neighbours 1 P at 1.53 Å, 1 Ge at 1.86 Å, 1 K at 3.16 Å
Volume 205.5 Å³ per formula unit, formation energy -984 kcal/mol
Same arrangement of atoms: RbSn2P3O12, KSn2P3O12

---

RbKGeO3
Space group Pnma (No. 62), 48 atoms in the conventional cell
Cell: a = 13.070 Å, b = 5.551 Å, c = 11.509 Å
K ×4 at 0.1754 0.2500 0.8623; neighbours 7 O at 2.75–3.04 Å
K ×4 at 0.0033 0.2500 0.0958; neighbours 7 O at 2.54–3.33 Å
Rb ×4 at 0.4395 0.2500 0.0852; neighbours 9 O at 2.86–3.60 Å
Rb ×4 at 0.2455 0.2500 0.5491; neighbours 9 O at 2.81–3.65 Å
Ge ×4 at 0.2081 0.2500 0.2494; neighbours 4 O at 1.71–1.81 Å
Ge ×4 at 0.4421 0.2500 0.7681; neighbours 4 O at 1.72–1.80 Å
O ×4 at 0.2096 0.2500 0.1002; neighbours 1 Ge at 1.72 Å, 2 K at 2.70–2.77 Å, 3 Rb at 2.90–3.01 Å
O ×4 at 0.3242 0.2500 0.3184; neighbours 1 Ge at 1.71 Å, 3 K at 2.54–2.82 Å, 2 Rb at 2.85–3.08 Å
O ×4 at 0.4659 0.2500 0.6215; neighbours 1 Ge at 1.72 Å, 4 K at 2.55–2.82 Å, 1 Rb at 3.00 Å
O ×8 at 0.1377 0.0005 0.3104; neighbours 2 Ge at 1.80 Å, 2 K at 2.87–3.33 Å, 4 Rb at 3.17–3.65 Å
O ×4 at 0.0469 0.2500 0.6421; neighbours 1 Ge at 1.72 Å, 4 Rb at 2.81–2.97 Å, 1 K at 3.04 Å
Volume 104.4 Å³ per formula unit, formation energy -283 kcal/mol
~~~

I can’t help but wish things could have lasted a little bit longer.

I should have told him how I felt.

The creature drags me deeper into the forest. I continue to struggle. He won’t take me without a fight. I know that much. He can be as big and mean and scary as he wants, but I’m Forwal’s girl, and I won’t go down without a fight.

I’ll make him proud.

Later, when they notice I’m gone, they’ll see my heel prints in the dirt from where I dug them into the ground. They’ll see the broken branches and crushed grass from where I shook, kicking and fighting as much as I could. They’ll see the evidence that I wasn’t taken of my own free will.

I fought, and I fought hard.

The creature loosens its grip on my mouth slightly, and I take advantage of the moment by opening my mouth wide and biting down on its hand. It squeals: a terrible, shrill shriek, and I begin to scream.

“Help me! Help! I’ve been taken! Help me!”

Before I know what’s happening, the creature pushes me to the ground and kicks me in the head. Pain shoots through my whole body, and I start to see double. My vision is blurry and the world is spinning, but I scream again, and again, and again.

I scream, and it kicks me in the stomach. My body threatens to vomit, but I manage to hold my stomach together as I yell for help.

Someone has to come.

They have to save me.


I don’t know if he’ll be able to find me. I don’t know if he’ll make it in time, but I know that if he’s nearby, he’ll hear me, and he’ll come for me. He will always save me. I just know it.

Suddenly, the creature growls loudly, and I open my eyes. It looms over me and I get my first clear look at it. I can’t tell what it is. It looks like a mixture of a wolf and a bear, and it looks angry.